The Coming of Yolara"NEVER was there such a girl!" Thus Larry, dreamily, lean-ing head in hand on one of the wide divans of the chamber where Lakla had left us, pleading service to the Silent Ones.
"An', by the faith and the honour of the O'Keefes, an' by my dead mother's soul may God do with me as I do by her!"he whispered fervently.
He relapsed into open-eyed dreaming.
/*
Relaxed crystal structures (calculated, ±0.07 eV per atom)

### PuF4
Space group C2/c (No. 15), 60 atoms in the conventional cell
Cell: a = 12.555 Å, b = 10.676 Å, c = 8.227 Å, β = 126.56 °
Pu ×8; neighbours 8 F at 2.21–2.27 Å
Pu ×4; neighbours 8 F at 2.22–2.30 Å
F ×8; neighbours 2 Pu at 2.21–2.24 Å
F ×8; neighbours 2 Pu at 2.23–2.27 Å
F ×4; neighbours 2 Pu at 2.27 Å
F ×4; neighbours 2 Pu at 2.22 Å
F ×8; neighbours 2 Pu at 2.22–2.24 Å
F ×8; neighbours 2 Pu at 2.24–2.30 Å
F ×8; neighbours 2 Pu at 2.24 Å
Volume 73.8 Å³ per formula unit, formation energy -18.99 eV per formula unit

### LiTi2N3
Space group Cmcm (No. 63), 24 atoms in the conventional cell
Cell: a = 10.309 Å, b = 6.223 Å, c = 4.130 Å
Li ×4; neighbours 5 N at 2.09–2.26 Å
Ti ×8; neighbours 5 N at 1.86–2.08 Å
N ×8; neighbours 4 Ti at 1.97–2.08 Å, 1 Li at 2.26 Å
N ×4; neighbours 2 Ti at 1.86 Å, 3 Li at 2.09–2.14 Å
Volume 66.2 Å³ per formula unit, formation energy -8.18 eV per formula unit

### TiOF
Space group P2_1/c (No. 14), 12 atoms in the conventional cell
Cell: a = 5.050 Å, b = 4.916 Å, c = 5.187 Å, β = 101.78 °
Ti ×4; neighbours 4 O at 2.00–2.09 Å, 3 F at 2.12 Å
O ×4; neighbours 4 Ti at 2.00–2.09 Å
F ×4; neighbours 3 Ti at 2.12 Å
Volume 31.5 Å³ per formula unit, formation energy -9.93 eV per formula unit

### NiU2H24P2O24
Space group P-1 (No. 2), 53 atoms in the conventional cell
Cell: a = 6.946 Å, b = 6.950 Å, c = 11.035 Å, α = 81.51 °, β = 82.50 °, γ = 88.64 °
U ×2; neighbours 6 O at 1.78–2.30 Å
Ni ×1; neighbours 6 O at 2.04–2.08 Å
P ×2; neighbours 4 O at 1.53 Å
H ×2; neighbours 1 O at 0.98 Å
H ×2; neighbours 1 O at 0.98 Å
H ×2; neighbours 1 O at 0.98 Å
H ×2; neighbours 1 O at 0.97 Å
H ×2; neighbours 1 O at 0.97 Å
H ×2; neighbours 1 O at 0.98 Å
H ×2; neighbours 1 O at 0.98 Å
H ×2; neighbours 1 O at 0.97 Å
H ×2; neighbours 1 O at 0.98 Å
H ×2; neighbours 1 O at 0.97 Å
H ×2; neighbours 1 O at 0.98 Å
H ×2; neighbours 1 O at 0.97 Å
O ×2; neighbours 1 P at 1.54 Å, 1 U at 2.29 Å
O ×2; neighbours 1 P at 1.53 Å, 1 U at 2.28 Å
O ×2; neighbours 1 U at 1.79 Å
O ×2; neighbours 1 P at 1.54 Å, 1 U at 2.30 Å
O ×2; neighbours 1 P at 1.54 Å, 1 U at 2.29 Å
O ×2; neighbours 1 U at 1.78 Å
O ×2; neighbours 2 H at 0.97 Å, 1 Ni at 2.04 Å
O ×2; neighbours 2 H at 0.98 Å, 1 Ni at 2.08 Å
O ×2; neighbours 2 H at 0.97 Å, 1 Ni at 2.04 Å
O ×2; neighbours 2 H at 0.97 Å
O ×2; neighbours 2 H at 0.97 Å
O ×2; neighbours 2 H at 0.97 Å
Volume 522.3 Å³ per formula unit, formation energy -88.30 eV per formula unit
*/
I walked about the room, examining it--the first oppor-tunity I had gained to inspect carefully any of the rooms in the abode of the Three.It was octagonal, carpeted with the thick rugs that seemed almost as though woven of soft min-eral wool, faintly shimmering, palest blue.I paced its diag-onal; it was fifty yards; the ceiling was arched, and either of pale rose metal or metallic covering; it collected the light from the high, slitted windows, and shed it, diffused, through the room.
Around the octagon ran a low gallery not two feet from the floor, balustraded with slender pillars, close set; broken at opposite curtained entrances over which hung thick, dull-gold curtainings giving the same suggestion of metallic or mineral substance as the rugs.Set within each of the eight sides, above the balcony, were colossal slabs of lapis lazuli, inset with graceful but unplaceable designs in scarlet and sapphire blue.
There was the great divan on which mused Larry; two smaller ones, half a dozen low seats and chairs carved appar-ently of ivory and of dull soft gold.
Most curious were tripods, strong, pikelike legs of golden metal four feet high, holding small circles of the lapis with intaglios of one curious symbol somewhat resembling the ideographs of the Chinese.
There was no dust--nowhere in these caverned spaces had I found this constant companion of ours in the world over-head.My eyes caught a sparkle from a corner.Pursuing it Ifound upon one of the low seats a flat, clear crystal oval, remarkably like a lens.I took it and stepped up on the balcony.Standing on tiptoe I found I commanded from the bottom of a window slit a view of the bridge approach.
Scanning it I could see no trace of the garrison there, nor of the green spear flashes.I placed the crystal to my eyes--and with a disconcerting abruptness the cavern mouth leaped before me, apparently not a hundred feet away; decidedly the crystal was a very excellent lens--but where were the guards?
I peered closely.Nothing! But now against the aperture Isaw a score or more of tiny, dancing sparks.An optical illu-sion, I thought, and turned the crystal in another direction.
There were no sparklings there.I turned it back again--and there they were.And what were they like? Realization came to me--they were like the little, dancing, radiant atoms that had played for a time about the emptiness where had stood Sorgar of the Lower Waters before he bad been shaken into the nothingness! And that green light I had noticed--the _Keth_!
A cry on my lips, I turned to Larry--and the cry died as the heavy curtainings at the entrance on my right undulated, parted as though a body had slipped through, shook and parted again and again--with the dreadful passing of unseen things!
"Larry!" I cried."Here! Quick!"
He leaped to his feet, gazed about wildly--and disap-peared! Yes--vanished from my sight like the snuffed flame of a candle or as though something moving with the speed of light itself had snatched him away!
(calculated results from elsewhere)
Mixtures of solids and their lowest-energy products at 0 K (calculated)

BaTe + Be: no products of lower energy found
GeI2 + CdI2: no products of lower energy found

* * *

TcBr4 + CaBr2: no products of lower energy found
In2Se3 + Er2Se3: no products of lower energy found
XeF4 + 4 Li = Xe + 4 LiF   -530 ± 4 kcal/mol
Mg3N2 + GdN: no products of lower energy found
Ga2S3 + 2 Pr = 2 Ga + Pr2S3   -180 ± 6 kcal/mol
Ta3N5 + 5 Tb = 3 Ta + 5 TbN   -227 ± 30 kcal/mol
Then from the divan came the sounds of struggle, the hissing of straining breaths, the noise of Larry cursing.Ileaped over the balustrade, drawing my own pistol--was caught in a pair of mighty arms, my elbows crushed to my sides, drawn down until my face pressed close to a broad, hairy breast--and through that obstacle--formless, shadow-less, transparent as air itself--I could still see the battle on the divan!
Now there were two sharp reports; the struggle abruptly ceased.From a point not a foot over the great couch, as though oozing from the air itself, blood began to drop, faster and ever faster, pouring out of nothingness.
And out of that same air, now a dozen feet away, leaped the face of Larry--bodyless, poised six feet above the floor, blazing with rage--floating weirdly, uncannily to a hideous degree, in vacancy.
His hands flashed out--armless; they wavered, appearing, disappearing--swiftly tearing something from him.Then there, feet hidden, stiff on legs that vanished at the ankles, striking out into vision with all the dizzy abruptness with which he had been stricken from sight was the O'Keefe, a smoking pistol in hand.
And ever that red stream trickled out of vacancy and spread over the couch, dripping to the floor.
I made a mighty movement to escape; was held more firmly--and then close to the face of Larry, flashing out with that terrifying instantaneousness even as had his, was the head of Yolara, as devilishly mocking as I had ever seen it, the cruelty shining through it like delicate white flames from hell--and beautiful!
(calculated results from elsewhere)
<<<
Relaxed crystal structures (computed, ±0.03 eV per atom)

### Ni6EuS8
Space group R-3 (No. 148), 45 atoms in the conventional cell
Cell: a = 8.817 Å, c = 11.029 Å
Eu ×3; neighbours 8 S at 2.86–3.07 Å
Ni ×18; neighbours 5 S at 2.21–2.38 Å
S ×18; neighbours 4 Ni at 2.25–2.38 Å, 1 Eu at 3.07 Å
S ×6; neighbours 3 Ni at 2.21 Å, 1 Eu at 2.86 Å
Volume 247.5 Å³ per formula unit, formation energy -9.88 eV per formula unit

### CF
Space group P2_1/c (No. 14), 64 atoms in the conventional cell
Cell: a = 9.727 Å, b = 6.930 Å, c = 12.378 Å, β = 111.65 °
C ×4; neighbours 1 F at 1.33 Å, 2 C at 1.34–1.45 Å
C ×4; neighbours 1 F at 1.33 Å, 2 C at 1.34–1.45 Å
C ×4; neighbours 2 C at 1.33–1.45 Å, 1 F at 1.33 Å
C ×4; neighbours 1 F at 1.33 Å, 2 C at 1.34–1.45 Å
C ×4; neighbours 1 F at 1.33 Å, 2 C at 1.34–1.45 Å
C ×4; neighbours 2 C at 1.34–1.45 Å, 1 F at 1.34 Å
C ×4; neighbours 1 F at 1.33 Å, 2 C at 1.33–1.45 Å
C ×4; neighbours 2 C at 1.34–1.45 Å, 1 F at 1.34 Å
F ×4; neighbours 1 C at 1.33 Å
F ×4; neighbours 1 C at 1.33 Å
F ×4; neighbours 1 C at 1.33 Å
F ×4; neighbours 1 C at 1.34 Å
F ×4; neighbours 1 C at 1.33 Å
F ×4; neighbours 1 C at 1.33 Å
F ×4; neighbours 1 C at 1.33 Å
F ×4; neighbours 1 C at 1.34 Å
Volume 24.2 Å³ per formula unit, formation energy -1.60 eV per formula unit

### CsReS2
Space group Pnma (No. 62), 96 atoms in the conventional cell
Cell: a = 11.805 Å, b = 18.750 Å, c = 11.497 Å
Cs ×8; neighbours 7 S at 3.37–3.60 Å
Cs ×8; neighbours 8 S at 3.12–4.33 Å
Cs ×8; neighbours 9 S at 3.29–4.55 Å
Re ×4; neighbours 5 S at 2.40–2.43 Å, 4 Re at 2.61–2.64 Å
Re ×4; neighbours 5 S at 2.38–2.48 Å, 4 Re at 2.62–2.64 Å
Re ×4; neighbours 5 S at 2.39–2.49 Å, 4 Re at 2.58–2.67 Å
Re ×4; neighbours 5 S at 2.40–2.47 Å, 4 Re at 2.58–2.65 Å
Re ×8; neighbours 5 S at 2.42–2.44 Å, 4 Re at 2.61–2.67 Å
S ×8; neighbours 3 Re at 2.40–2.42 Å, 3 Cs at 3.39–3.60 Å
S ×8; neighbours 3 Re at 2.39–2.43 Å, 4 Cs at 3.12–4.41 Å
S ×8; neighbours 3 Re at 2.38–2.42 Å, 3 Cs at 3.29–3.61 Å
S ×8; neighbours 3 Re at 2.40–2.43 Å, 4 Cs at 3.45–4.33 Å
S ×8; neighbours 1 Re at 2.44 Å, 6 Cs at 3.32–4.55 Å
S ×4; neighbours 2 Re at 2.43–2.47 Å, 4 Cs at 3.41–3.47 Å
S ×4; neighbours 2 Re at 2.48 Å, 4 Cs at 3.45–3.60 Å
Volume 106.0 Å³ per formula unit, formation energy -3.77 eV per formula unit


Relaxed crystal structures (computed, from a machine-learned potential, ±0.05 eV/atom)

Ca7H12Cl2
Space group P-6 (No. 174), 21 atoms in the conventional cell
Cell: a = 9.263 Å, c = 3.648 Å
Ca ×1 at 0.0000 0.0000 0.0000; neighbours 9 H at 2.22–2.51 Å, 11 Ca at 3.43–3.75 Å
Ca ×3 at 0.4112 0.1048 0.0000; neighbours 5 H at 2.22–2.35 Å, 2 Cl at 2.90 Å, 1 Ca at 3.43 Å
Ca ×3 at 0.1142 0.7178 0.5000; neighbours 7 H at 2.28–2.39 Å, 2 Cl at 2.94 Å, 2 Ca at 3.75 Å
H ×3 at 0.7246 0.8423 0.0000; neighbours 4 Ca at 2.22–2.28 Å
H ×3 at 0.6360 0.0595 0.0000; neighbours 4 Ca at 2.32–2.35 Å
H ×3 at 0.8992 0.7848 0.5000; neighbours 3 Ca at 2.36–2.51 Å
H ×3 at 0.3909 0.9518 0.5000; neighbours 4 Ca at 2.26–2.39 Å
Cl ×1 at 0.3333 0.6667 0.0000; neighbours 6 Ca at 2.94 Å
Cl ×1 at 0.6667 0.3333 0.5000; neighbours 6 Ca at 2.90 Å
Volume 271.0 Å³ per formula unit, formation energy -0.959 eV/atom

CaMg2H24Cl6O12
Space group P1 (No. 1), 45 atoms in the conventional cell
Cell: a = 8.301 Å, b = 8.315 Å, c = 8.346 Å, α = 72.74 °, β = 72.85 °, γ = 72.88 °
Ca ×1 at 0.9915 0.0096 0.9977; neighbours 6 Cl at 2.70–2.80 Å
Mg ×1 at 0.3060 0.3088 0.3115; neighbours 6 O at 2.03–2.09 Å
Mg ×1 at 0.6849 0.6893 0.6911; neighbours 6 O at 2.04–2.09 Å
>>>
"Stir not! Strike not--until I command!" She flung the words beyond her, addressed to the invisible ones who had accompanied her; whose presences I sensed filling the cham-ber.The floating, beautiful head, crowned high with corn-silk hair, darted toward the Irishman.He took a swift step back-ward.The eyes of the priestess deepened toward purple;sparkled with malice.
"So," she said."So, _Larree_--you thought you could go from me so easily!" She laughed softly."In my hidden hand I hold the _Keth_ cone," she murmured."Before you can raise the death tube I can smite you--and will.And consider, _Larree_, if the handmaiden, the _choya_ comes, I can vanish--so"--the mocking head disappeared, burst forth again--"and slay her with the _Keth_--or bid my people seize her and bear her to the Shining One!"Tiny beads of sweat stood out on O'Keefe's forehead, and I knew he was thinking not of himself, but of Lakla.
"What do you want with me, Yolara?" he asked hoarsely.